We are now at the risk of entering a dark period called ‘the post-antibiotic era’, a time the World Health Organization (WHO) has described as one ‘in which common infections and minor injuries can kill again’. This scenario is a catastrophe for physicians and healthcare providers, and should be seen as such by governments and international policy makers.
Since 1980, we have been in a discovery void, a period where the medical community has ceased to discover new antibiotics, let alone invent them. Relying solely on old antibiotics, infectious diseases are now the second leading cause of deaths worldwide.
Is it possible to win a war against bacteria? From a realistic approach, the age, resistance abilities, ancient-programmed cellular adaptability, genetic plasticity and replicating powers of bacteria don’t allow us to say that we could. Having said that, let’s not close our eyes to the misuse of antibiotics by people, physicians, pharmacists and animal husbandry that gives more and more power to these greedy microorganisms.
Based on a recent study conducted by Cairo University, 59 per cent of antibiotics sold in pharmacies were with a prescription from a physician, while 30 per cent were dispensed after self-medication, and 13 per cent were prescribed by pharmacists on spot. The fallacies in prescription principles directly contribute to antibiotic resistance.
Unfortunately, this hazardous malpractice of antibiotics prescription by physicians is vastly increasing. For instance, in Egypt, a not-so-small percentage of doctors prescribe antibiotics for common colds, coughs, and minor wounds. This reflects how poorly aware our health care providers are of their role in the current crisis. The same applies to the prescription of vancomycin for methicillin sensitive staph by unaware doctors, rendering the drug weaker and more resistant for MRSA strains. Physicians in various hospitals likely do not strictly follow preventive instructions due to ignorance and lack of resources, resulting in a culture of poor antibiotic use documentation and failure to end reliance on the so-called treatment.
During my two years of practice in Alexandria Main University Hospital, I’ve witnessed 56 cases of Carbapenem-resistant cases that were only sensitive to colomycin and tigecyclene. This number is by all means frightening, but more frightening are the 21 cases of colistin- resistant cases detected in miniBAL and bloodstream samples in the ICU, which my colleagues and I have observed since August 2015. Aggressive microorganisms such as Acinetobacter, Klebsiella, MRSA, Pseaudomonas aeruginosa, and E-Coli are shamefully frequent residents in many of our hospitals.
Are we excused when it comes to immunocompromised patients? During one of my night shifts, a 19 year-old Leukemia patient who was a candidate for a bone marrow transplant developed septic shock. This precious patient impelled me and the rest of the team to reach a decision regarding his antibiotic use, and consider it as a potential life-saving measure. Colistin was added to his medication, and the patient died 30 hours later. The question of what’s right and what’s wrong in this situation is controversial, and it was certainly an eye-opening incident. Yes, each institution has its own Biogram, and customized antibiotic practice guidelines are permitted when patients are in an immunocompromised state. But what if I’m put in this situation daily? What if I need to give stronger antibiotics to my patients to try and save their lives? What consequence will this have on organisms’ behavior and resistance? I leave that to your imagination.
It’s no question that global action towards better practice is urgent. Antibiotic resistance isn’t only taking lives, it’s also limiting the successes of modern medicine and keeping governments from achieving their sustainable development goals. Hospitals are exhausting their resources and patients are bearing long, agonizing hospitalization stays as a result of our ignorance. To that end, the WHO, as described in a draft published in May 2015, encouraged an international movement urging governments, pharmaceutical researchers, health care providers, policy makers and, most importantly, the people to take action.
But how can you help? As a young promising doctor, the future of medicine lies in your hands. It is crucial to promote proper preventive measures in your locale. If you advocate for multilevel action in your country and draft a customized plan with enthusiastic activists in your field, then the hope for combating lethal infections will rise again.
The text is interrupted here by a data listing:
Heats of reaction, calculated (isolated molecules, 298.15 K, machine-learned potential, ±0.03 eV):

reaction: reaction enthalpy (eV) | ΔG (eV) | log10 K
COC(=O)c1ccc2ccc(SC)cc2n1 + methane, C → methyl formate, COC=O + CSc1ccc2ccc(C)nc2c1: 0.234 | 0.107 | -1.8
COC(=O)c1ccc2ccc(SC)cc2n1 + water, O → methanol, CO + CSc1ccc2ccc(C(=O)O)nc2c1: 0.060 | 0.018 | -0.3
C=CC(CC(C=C)C1CO1)OC(F)(F)F + 1,3-butadiene, C=CC=C → C=CC(CC(OC(F)(F)F)C1CC=CCC1)C1CO1: -1.683 | -0.988 | 16.7
C=CC(CC(C=C)C1CO1)OC(F)(F)F + water, O → C=CC(CC(CCO)OC(F)(F)F)C1CO1: -0.303 | 0.200 | -3.4
CC(=O)CCOC(=O)CC(C)(C)C + methane, C → ethane, CC + CC(C)(C)CC(=O)OCCC=O: 0.458 | 0.425 | -7.2
CC(=O)CCOC(=O)CC(C)(C)C + hydroxylamine, NO → CC(CCOC(=O)CC(C)(C)C)=NO + water, O: -0.475 | -0.388 | 6.6
CC(=O)COC=CC#N + hydrogen bromide, Br → CC(=O)COC(Br)CC#N: -0.596 | -0.168 | 2.8
CC(=O)COC=CC#N + methane, C → C=COCC(C)=O + acetonitrile, CC#N: 0.146 | 0.077 | -1.3
NCc1ccc([N+](=O)[O-])nc1 + 3 hydrogen, [H][H] → NCc1ccc(N)nc1 + 2 water, O: -5.059 | -4.913 | 83.0
NCc1ccc([N+](=O)[O-])nc1 + chlorine, ClCl → NCc1cnc([N+](=O)[O-])cc1Cl + hydrogen chloride, Cl: -1.222 | -1.184 | 20.0
CS(=O)(=O)N1CCN(Cl)CC1 + chlorine, ClCl → O=S(=O)(CCl)N1CCN(Cl)CC1 + hydrogen chloride, Cl: -0.999 | -0.970 | 16.4
CS(=O)(=O)N1CCN(Cl)CC1 + chlorine, ClCl → CS(=O)(=O)N1CCN(Cl)CC1Cl + hydrogen chloride, Cl: -1.357 | -1.321 | 22.3
CC(=O)C(C=O)C=CN(C)C + hydrogen chloride, Cl → CC(=O)C(C=O)C(Cl)CN(C)C: -0.513 | 0.009 | -0.2
CC(=O)C(C=O)C=CN(C)C + hydrogen peroxide, OO → CC(=O)C(C=CN(C)C)C(=O)O + water, O: -3.837 | -3.739 | 63.2
CC(=O)Oc1cnccc1C(C)=O + hydroxylamine, NO → CC(=O)Oc1cnccc1C(C)=NO + water, O: -0.492 | -0.442 | 7.5
CC(=O)Oc1cnccc1C(C)=O + water, O → acetic acid, CC(=O)O + CC(=O)c1ccncc1O: -0.401 | -0.436 | 7.4
(end of the data)
Alia is a Hematology resident at Alexandria Main University Hospital, working mainly with Leukemic patients. She is a member of Leukaemia Friends Society , and is working on launching the Doctors in Action society, targeting leukemic patients who face poverty. Alia has also conducted many workshops through the International Federation of Medical Student Association (IFMSA) to educate others about medical issues. Alia is also an active member of Peace Revolution, an organisation promotes for peaceful co-existence through education and raising individuals' self-awareness.